View Full Version : An answer to an old issue

03-12-2008, 10:10 AM
Warning: heavy dose of politics.

Way back when, in another thread, I had made the assertion that the current administration engages in underhanded practices to a degree unprecedented in modern US political history.

jseal took exception to that, and demanded that I back up this assertion with hard numbers. Unfortunately, I did not then, nor do I now have the time to actually hunt down the number of times King George II & Co have lied to the American public, the US Congress, and the world in general vs the number of times any previous administration has engaged in those same deceptive prectices.

However, I did have time to read through this: and note, this is from a Republican member of congress.


03-12-2008, 12:09 PM
If you had time to read all of that, you've got a lot more time to spare than I do. However, I did get the gist of it. Here's hoping that jseal gets so tied up reading the whole missive, he doesn't have time to respond with the usual "yes, but..."

03-12-2008, 12:22 PM
If you had time to read all of that, you've got a lot more time to spare than I do. However, I did get the gist of it. Here's hoping that jseal gets so tied up reading the whole missive, he doesn't have time to respond with the usual "yes, but..."
funny you should mention that...

That certainly looks like an unbiased, level headed site. :rofl:

Would that be this Dana Rohrabacher (http://www.sourcewatch.org/index.php?title=Dana_Rohrabacher), representing California’s 46th congressional district? The one with possible ethics violations, and links to that paragon of virtue Jack Abramoff, about whom the Washington Post reports Rep. Rohrabacher once said. "He's a very honest man. (http://www.washingtonpost.com/wp-dyn/content/article/2005/04/30/AR2005043001147_pf.html)"


For those who actually read the speech, there is a quote at the bottom with which I could not agree more.. “... carefully consider who our leaders are going to be and carefully consider the issue of the day. We have a wonderful democratic society. There's a balance of power here set up by our Founding Fathers. And it's important, whether you're Republican or Democrat, that we maintain this balance of an authority, the legislative, executive, and judicial in this country ...“.

What follows is numbers from a calculation that someone left in the piece.
'''
## Crystal structures (computed, ±0.7 kcal/mol per atom)

Ca2SmYMn4O12
Space group Pm (No. 6), 20 atoms in the conventional cell
Cell: a = 5.281 Å, b = 7.489 Å, c = 5.415 Å, β = 90.13 °
Ca ×1 at 0.0096 0.5000 0.9532; neighbours 10 O at 2.32–3.11 Å
Ca ×1 at 0.5096 0.0000 0.5485; neighbours 10 O at 2.32–3.12 Å
Sm ×1 at 0.4886 0.5000 0.4478; neighbours 10 O at 2.30–3.12 Å
Y ×1 at 0.9866 0.0000 0.0580; neighbours 9 O at 2.26–3.09 Å
Mn ×2 at 0.0000 0.2485 0.5035; neighbours 6 O at 1.91–1.96 Å
Mn ×2 at 0.4990 0.7514 0.9969; neighbours 6 O at 1.93–1.95 Å
O ×1 at 0.9187 0.5000 0.5199; neighbours 2 Mn at 1.93 Å, 2 Sm at 2.30–3.04 Å, 2 Ca at 2.39–3.11 Å
O ×1 at 0.5763 0.5000 0.0186; neighbours 2 Mn at 1.93 Å, 2 Ca at 2.32–3.01 Å, 2 Sm at 2.37–3.12 Å
O ×1 at 0.0776 0.0000 0.4732; neighbours 2 Mn at 1.91 Å, 1 Y at 2.30 Å, 2 Ca at 2.32–3.03 Å
O ×1 at 0.4074 0.0000 0.9802; neighbours 2 Mn at 1.93 Å, 2 Y at 2.26–3.09 Å, 2 Ca at 2.40–3.12 Å
O ×2 at 0.7982 0.2031 0.7982; neighbours 2 Mn at 1.94 Å, 1 Y at 2.30 Å, 2 Ca at 2.54–2.63 Å
O ×2 at 0.7096 0.7926 0.2885; neighbours 2 Mn at 1.95 Å, 1 Ca at 2.35 Å, 1 Y at 2.47 Å, 1 Sm at 2.63 Å
O ×2 at 0.2086 0.7101 0.2091; neighbours 2 Mn at 1.94–1.96 Å, 1 Ca at 2.34 Å, 1 Sm at 2.52 Å, 1 Y at 2.60 Å
O ×2 at 0.2973 0.2916 0.7041; neighbours 2 Mn at 1.93 Å, 1 Sm at 2.32 Å, 2 Ca at 2.56–2.60 Å
Volume 214.2 Å³ per formula unit, formation energy -1293 kcal/mol

---

Sr3Ca5Mn8O20
Space group P1 (No. 1), 36 atoms in the conventional cell
Cell: a = 7.544 Å, b = 7.614 Å, c = 7.803 Å, α = 91.16 °, β = 91.26 °, γ = 90.65 °
Sr ×1 at 0.7323 0.2486 0.2435; neighbours 10 O at 2.41–3.39 Å
Sr ×1 at 0.2573 0.2814 0.2666; neighbours 10 O at 2.47–3.14 Å
Sr ×1 at 0.7414 0.2653 0.7547; neighbours 9 O at 2.41–2.97 Å
Ca ×1 at 0.7429 0.7348 0.2674; neighbours 8 O at 2.36–2.73 Å
Ca ×1 at 0.2914 0.7510 0.2687; neighbours 8 O at 2.35–2.70 Å
Ca ×1 at 0.2631 0.2636 0.7318; neighbours 8 O at 2.40–2.91 Å
Ca ×1 at 0.7169 0.7351 0.7554; neighbours 7 O at 2.21–3.02 Å
Ca ×1 at 0.2537 0.7314 0.7174; neighbours 9 O at 2.33–3.12 Å
Mn ×1 at 0.0415 0.0002 0.0223; neighbours 3 O at 1.77 Å
Mn ×1 at 0.4788 0.0058 0.9910; neighbours 5 O at 1.87–2.16 Å
Mn ×1 at 0.9984 0.4953 0.0120; neighbours 5 O at 1.85–2.13 Å
Mn ×1 at 0.4981 0.5142 0.0050; neighbours 6 O at 1.90–2.07 Å
Mn ×1 at 0.9981 0.9868 0.4869; neighbours 5 O at 1.87–2.16 Å
Mn ×1 at 0.5082 0.0004 0.5025; neighbours 6 O at 1.90–2.19 Å
Mn ×1 at 0.0001 0.5011 0.5112; neighbours 5 O at 1.91–1.97 Å
Mn ×1 at 0.4989 0.5049 0.5032; neighbours 5 O at 1.86–1.92 Å
O ×1 at 0.2169 0.9909 0.8750; neighbours 2 Mn at 1.77–2.16 Å, 2 Ca at 2.33–2.40 Å
O ×1 at 0.7584 0.5287 0.9778; neighbours 2 Mn at 1.85–1.98 Å, 2 Ca at 2.38–2.73 Å, 2 Sr at 2.63–3.01 Å
O ×1 at 0.2417 0.5337 0.0454; neighbours 2 Mn at 1.87–1.97 Å, 2 Ca at 2.40–3.00 Å, 1 Sr at 2.61 Å
O ×1 at 0.7541 0.0194 0.4549; neighbours 2 Mn at 1.87–1.90 Å, 2 Sr at 2.43–2.97 Å, 1 Ca at 2.59 Å
O ×1 at 0.2503 0.9635 0.5169; neighbours 2 Mn at 1.92–1.97 Å, 3 Ca at 2.38–2.81 Å, 1 Sr at 3.14 Å
O ×1 at 0.2476 0.5369 0.4767; neighbours 2 Mn at 1.91 Å, 3 Ca at 2.35–2.91 Å, 1 Sr at 2.52 Å
O ×1 at 0.0044 0.8986 0.2223; neighbours 2 Mn at 1.78–2.16 Å, 2 Ca at 2.36–2.47 Å, 1 Sr at 3.39 Å
O ×1 at 0.4487 0.0235 0.2277; neighbours 2 Mn at 1.87–2.19 Å, 1 Ca at 2.41 Å, 2 Sr at 2.47–2.72 Å
O ×1 at 0.9510 0.5012 0.2682; neighbours 2 Mn at 1.92–2.04 Å, 1 Ca at 2.39 Å, 2 Sr at 2.52–2.87 Å
'''
(end of the data)

It is interesting to note what people prefer to rely on for information.


03-12-2008, 01:38 PM
gg, frontline has done some good shows about these issues - cheney's law, endgame, news war, and spying on the homefront are a few that come to mind right off the bat. i believe if you visit frontline's site, you can watch them on-line. interesting stuff

03-13-2008, 09:50 AM
That certainly looks like an unbiased, level headed site.

Yeah, irony. Since it's a given that there is no such thing as an unbiased opinion, what is the actual poitn you're trying to make?

Would that be this Dana Rohrabacher (http://www.sourcewatch.org/index.php?title=Dana_Rohrabacher), representing California’s 46th congressional district? The one with possible ethics violations, and links to that paragon of virtue Jack Abramoff, about whom the Washington Post reports Rep. Rohrabacher once said. "He's a very honest man. (http://www.washingtonpost.com/wp-dyn/content/article/2005/04/30/AR2005043001147_pf.html)"

Why, yes, it would be the same; you seem to be implying that Rohrabacher is a crook who has his own axe to grind, and his own corruption issues to attempt to distract people from by pointing out someone else's corruption and dereliction of duty issues.

jseal, if that's exactly your point, then you could have just made it more succint by pointing out that Dana Rohrbacher serves as a Representative in the US Congress.

03-13-2008, 08:49 PM
"Attack the man, ignore the question" is an old Debate Club tactic that jseal obviously knows too well. I lost interest in reading the whole text rather quickly, & the issues the *distinguished gentleman* were raising were pretty much old news & quite irrelevant to my way of thinking (just a couple nights ago I saw "Final Report: OKC Bombing" on NatGeo that pretty much dismissed all the points the Rep raised, at least to my satisfaction). Also it seemed that he was raising issues that date back to the Clinton admin, but still felt he must blame the present Chief Exec. for the "cover-up".

All this is not to dismiss the point you were making gg...I get that even his own party is making like rats on the sinking ship these days. Even McCain, accepting GWB's endorsment for his candidacy, told reporters afterward that he would welcome the President's help in the campaign, of course, understanding that said Prez has a very busy schedule, etc., etc...translation: take a picture, this is the last time you'll see me anywhere near his coattails...meanwhile, Dubya is heading back to the ranch, thereby topping Reagan's record for time spent away from the office...busy schedule? What busy schedule?

This week the President rolled into my home town to defend the war in Iraq before a group religious broadcast evangelicals, thus guaranteeing he would have a solid "Amen Corner" to back him up...preaching to the converted again, Dub...

03-13-2008, 10:04 PM
... I lost interest in reading the whole text rather quickly ...
Fair enough.

03-13-2008, 11:06 PM
Yeah, irony. Since it's a given that there is no such thing as an unbiased opinion, what is the actual poitn you're trying to make?
You are mistaken. Some opinions can be much, MUCH more unbiased when compared to others. The relatively unbiased opinions are those which are substantiated. (there’s that inconvenient issue of substantiation again!) It is the relatively unbiased opinions – the ones which are substantiated by facts – which are more believable than the claims some ask others to accept as true - but without proof.

The article is interrupted here by calculated results:
<<<
# Mixtures of solids and their lowest-energy products at 0 K (calculated, from a machine-learned potential)

AcCl3 + Fe: no products of lower energy found
6 MnO + 3 Ti ⟶ 5 Mn + Ti2O3 + MnTiO3   -5.57 ± 0.3 eV
2 NiO + Np ⟶ 2 Ni + NpO2   -6.11 ± 0.1 eV
Sb2O5 + Au: no products of lower energy found
Ce2Te3 + Pu ⟶ 2 CeTe + PuTe   -0.91 ± 0.2 eV
Ga2O3 + 3 Ce2O3 ⟶ Ga + Ce5O9 + CeGaO3   -0.96 ± 0.4 eV
>>>
Back to the article.

Why, yes, it would be the same; you seem to be implying that Rohrabacher is a crook who has his own axe to grind, and his own corruption issues to attempt to distract people from ...
Given the facts – I assume here that you are willing to accept the Washington Post, the Los Angeles Times, etc. reports as factual (and if not, you would, of course, need to substantiate your decision to dismiss the reports as non-factual) – would you agree that someone who is carrying around that amount of ethical baggage should have his – or her – claims scrutinized a bit more carefully than someone who did NOT have an involvement with Afghanistan and the Taliban during which he reversed his stated positions and may also have violated federal law (http://www.answers.com/topic/logan-act?cat=biz-fin), and who did NOT have these possible ethics violations, and his distinctly right wing positions?

Perhaps you (and others) think I am being unreasonable in being a mite skeptical about the accusations made by people with a documented background like this. I have a rather different take on the subject: how in the world can you accept at face value (which you certainly SEEM to do) unsubstantiated claims made by that people like this? Surely you can do better than this! wyndhy suggested the a possible source – perhaps you could start there.

Oh, and by the way, the claim that I “demanded that I back up this assertion with hard numbers” is false. I did not make such a demand. What I did post, and what you did post may be found by clicking here (http://www.pixies-place.com:81/forums/showthread.php?t=28800).

You will note that I made no demands of you. I did point out there what I have pointed out here: if you wish people to accept your claims on faith, that is up to you.